Children are curious. They like to observe the things around and like to explore them. All that makes every child unique in his/her comments about nature, people, him/herself you, as a parent or a teacher must have heard many a times like “Why do girls have to buy all pink stuff and the boys have to buy different color stuff?” Such kind of questions, as much ridiculous as they can seem to an adult, show that the child is attentive to his/her environment and tries to find the answers to his/her questions. Adults in their turn shall be happy to encourage this as well as to provide children with the opportunities for exploration of the world they live in.
-- simulation data --
'''
## Enthalpies of homolysis of O=C1CC(S)CN1C(F)(F)F, calculated (gas phase, 298.15 K, from a machine-learned potential, ±0.5 kcal/mol)

bond	radicals formed	enthalpy of homolysis (kcal/mol)
C-F	O=C1CC(S)CN1[C](F)F + fluorine atom ([F])	124.7
C-N	O=C1CC(S)C[N]1 + F[C](F)F	101.3
C-H	O=C1[CH]C(S)CN1C(F)(F)F + hydrogen atom ([H])	94.1
C-H	O=C1CC(S)[CH]N1C(F)(F)F + hydrogen atom ([H])	94.0
C-H	O=C1C[C](S)CN1C(F)(F)F + hydrogen atom ([H])	92.8
S-H	O=C1CC([S])CN1C(F)(F)F + hydrogen atom ([H])	88.0
C-S	O=C1C[CH]CN1C(F)(F)F + sulfanyl radical ([SH])	72.0
'''
The preschool classroom in this case can be the best place for a child to apply his/her natural scientific skills and make unexpected (or expected) discoveries. The classroom environment shall include a science center. The best place for the science center is near the window which can become a medium for exploration of the outer world. Place the weather chart beside to note the weather patterns. For senior kids in the Kinderpillar Preschool it can include graphs of the weather conditions. Children can hang the picture cut outs for each type of weather: clouds, sun, rain, rainbow, and snowflakes, hail, and so on, relate it to what they see out of the window.
Any flower plant in science area will be a great aid for observation of plants life cycle. Children can experiment with two plants, comparing how develops the one which is watered regularly, and another which doesn’t get sufficient water.
One of the main attractions of the science area in the classroom is a science table. The Science table gives even more possibilities for exploration. Place magnifying glasses in various shapes, child size plastic tweezers, magnets, rulers, jars, clear containers, beakers, scales, flowers, nuts, mirrors, gloves, trays, safety goggles, lab coats (if required). The science table is a perfect arrangement for studying of five senses, for exploration of properties of the objects, liquids and so on.
Next comes simulation data. The text continues afterwards.
+++
Conformers, calculated (gas phase, atoms numbered as in the SMILES, hydrogens last, ±0.1 kcal/mol):

**CC(=O)O/C=C/C=C/C=C\CC(=O)O**

| conformer | shape | relative energy (kcal/mol) |
| --- | --- | --- |
| 1 | C1-C2-O4-C5 178°; C2-O4-C5-C6 177°; C5-C6-C7-C8 180°; C7-C8-C9-C10 -180°; C9-C10-C11-C12 -158° | 0.00 |
| 2 | C1-C2-O4-C5 -180°; C2-O4-C5-C6 179°; C5-C6-C7-C8 179°; C7-C8-C9-C10 177°; C9-C10-C11-C12 99° | 0.20 |
| 3 | C1-C2-O4-C5 179°; C2-O4-C5-C6 179°; C5-C6-C7-C8 178°; C7-C8-C9-C10 -35°; C9-C10-C11-C12 -149° | 2.60 |
| 4 | C1-C2-O4-C5 -180°; C2-O4-C5-C6 178°; C5-C6-C7-C8 -31°; C7-C8-C9-C10 -180°; C9-C10-C11-C12 146° | 3.09 |
| 5 | C1-C2-O4-C5 -179°; C2-O4-C5-C6 1°; C5-C6-C7-C8 180°; C7-C8-C9-C10 180°; C9-C10-C11-C12 151° | 3.23 |

**CC(=O)O/C=C/C=C\C=C\CC(=O)O**

| conformer | shape | relative energy (kcal/mol) |
| --- | --- | --- |
| 1 | C1-C2-O4-C5 180°; C2-O4-C5-C6 -180°; C5-C6-C7-C8 -179°; C7-C8-C9-C10 179°; C9-C10-C11-C12 128° | 0.00 |
| 2 | C1-C2-O4-C5 -180°; C2-O4-C5-C6 -180°; C5-C6-C7-C8 180°; C7-C8-C9-C10 -180°; C9-C10-C11-C12 -116° | 0.23 |
| 3 | C1-C2-O4-C5 -180°; C2-O4-C5-C6 180°; C5-C6-C7-C8 179°; C7-C8-C9-C10 -179°; C9-C10-C11-C12 6° | 1.40 |
| 4 | C1-C2-O4-C5 179°; C2-O4-C5-C6 177°; C5-C6-C7-C8 175°; C7-C8-C9-C10 -41°; C9-C10-C11-C12 -120° | 2.38 |
| 5 | C1-C2-O4-C5 -179°; C2-O4-C5-C6 4°; C5-C6-C7-C8 -179°; C7-C8-C9-C10 179°; C9-C10-C11-C12 128° | 2.97 |

-----

**Enthalpies of homolysis, calculated (gas phase, 298.15 K, machine-learned potential, ±2 kJ/mol)**

CC(=O)NCC=CCO[N+](=O)[O-]

bond: radicals formed | enthalpy of homolysis (kJ/mol)
- N-O: CC(=O)NCC=CC[O] + O=[N+][O-] | 176
- C-O: [CH2]C=CCNC(C)=O + [O][N+](=O)[O-] | 286
- C-H: CC(=O)N[CH]C=CCO[N+](=O)[O-] + hydrogen atom, [H] | 335
- C-N: CC([NH])=O + [CH2]C=CCO[N+](=O)[O-] | 338
- C-H: CC(=O)NCC=C[CH]O[N+](=O)[O-] + hydrogen atom, [H] | 360
- C-C: methyl radical, [CH3] + O=[C]NCC=CCO[N+](=O)[O-] | 372
- C-C: [CH2]NC(C)=O + [CH]=CCO[N+](=O)[O-] | 400
- C-N: acetyl radical, C[C]=O + [NH]CC=CCO[N+](=O)[O-] | 405
- C-H: [CH2]C(=O)NCC=CCO[N+](=O)[O-] + hydrogen atom, [H] | 412
- C-C: [CH]=CCNC(C)=O + [CH2]O[N+](=O)[O-] | 424
- N-H: CC(=O)[N]CC=CCO[N+](=O)[O-] + hydrogen atom, [H] | 455
- C-H: CC(=O)NC[C]=CCO[N+](=O)[O-] + hydrogen atom, [H] | 457
- C-H: CC(=O)NCC=[C]CO[N+](=O)[O-] + hydrogen atom, [H] | 459

CC(=O)NCC=CCS

- C-S: [CH2]C=CCNC(C)=O + sulfanyl radical, [SH] | 256
- C-H: CC(=O)N[CH]C=CCS + hydrogen atom, [H] | 335
- C-N: CC([NH])=O + [CH2]C=CCS | 338
- C-H: CC(=O)NCC=C[CH]S + hydrogen atom, [H] | 348
- S-H: CC(=O)NCC=CC[S] + hydrogen atom, [H] | 368
- C-C: methyl radical, [CH3] + O=[C]NCC=CCS | 371
- C-C: [CH2]NC(C)=O + [CH]=CCS | 398
- C-C: [CH]=CCNC(C)=O + [CH2]S | 400
- C-N: acetyl radical, C[C]=O + [NH]CC=CCS | 406
- C-H: [CH2]C(=O)NCC=CCS + hydrogen atom, [H] | 413
- N-H: CC(=O)[N]CC=CCS + hydrogen atom, [H] | 454
- C-H: CC(=O)NCC=[C]CS + hydrogen atom, [H] | 455
- C-H: CC(=O)NC[C]=CCS + hydrogen atom, [H] | 461

CC(=O)NCC=CCS(C)(=O)=O

- C-S: [CH2]C=CCNC(C)=O + C[S](=O)=O | 253
- C-S: CC(=O)NCC=CC[S](=O)=O + methyl radical, [CH3] | 304
- C-H: CC(=O)N[CH]C=CCS(C)(=O)=O + hydrogen atom, [H] | 337
- C-N: CC([NH])=O + [CH2]C=CCS(C)(=O)=O | 344
- C-C: methyl radical, [CH3] + CS(=O)(=O)CC=CCN[C]=O | 374
- C-H: CC(=O)NCC=C[CH]S(C)(=O)=O + hydrogen atom, [H] | 374
- C-C: [CH2]NC(C)=O + [CH]=CCS(C)(=O)=O | 405
- C-N: acetyl radical, C[C]=O + CS(=O)(=O)CC=CC[NH] | 411
- C-H: [CH2]C(=O)NCC=CCS(C)(=O)=O + hydrogen atom, [H] | 413
+++
The text goes on here.
However it is not right to think that only the science area provides young children with scientific experience. Participation in art, drama, music and movement activities depending of what type of materials you use in them, have an excellent scientific oriented impact too. The things you can use in order to promote scientific knowledge shall be as such: objects of interest to observe, objects to sort and collect, materials that can be changed or change, and reading materials to represent science.
Having the science area in the preschool classroom itself will not stimulate children to visit it frequently, hence with an eye to keep children’s interest in this area the teacher shall have something new and interesting to offer during the session. Therefore the activities in this area have to be planned and prepared in advance; make sure that every child has an access to the activity and has all the necessary supplies for participation in it.
Following the above suggestion will help a teacher and a parent too to develop and enhance love of, and curiosity for, science and the natural world which preschool children are so keen to explore!